How does my garden grow?

February 14, 2003

All I wanted was some tall flowers under the kitchen window. A simple task, I thought. I could just dig up the agapanthus in the front yard and transplant it to the back.

But first I had to make a place for it, which meant removing a dozen bricks or so. After prying them up, I found - not dirt, but roots. The strong fingers of a magnolia tree went on forever. I pulled and tugged but to no avail. Have you ever tried chopping tree roots with a trowel? A shovel was what I needed.

Where was the shovel?

Last seen, it was in the back of my husband's van, left there after we'd done some gardening at our son's house.

A phone call to my husband's office revealed he wasn't there, but his secretary took the message: "Where is the shovel?"

While waiting for the return call, I decided to weed the rest of the flower patch.

Finally, the phone call came. "Look in the garage, in the corner on the south wall," he said.

I thought I had done a thorough search of the garage, but there it was, hung up on the rafters. Hurrah! I could continue to dig.

Now I chopped, tugged, and pulled at the magnolia roots. After digging deep holes and filling them with water, I went back to the front yard. The blue flowers on the agapanthus stood straight and tall. Bees happily buzzed in and out of the blooms.

Agapanthus bulbs are held tightly together by a net of roots, so it is not possible to dig up just one plant at a time. It ends up being a clump of about 25 bulbs knotted together. Extracting this large tooth from the gums of the earth takes a great deal of strength and perseverance on the digger's part.

What follows is a data listing that someone left in the page.
____________
Bond strengths, computed (isolated molecules, 298.15 K, ±0.5 kcal/mol):

OCCCC(=S)OCCF:

bond: radicals formed | bond dissociation enthalpy (kcal/mol)
- C-O: [O]C(=S)CCCO + [CH2]CF | 64.2
- C-C: [CH2]CO + [CH2]C(=S)OCCF | 80.4
- C-C: [CH2]O + [CH2]CC(=S)OCCF | 88.4
- C-H: OCC[CH]C(=S)OCCF + [H] | 88.5
- C-C: [CH2]OC(=S)CCCO + [CH2]F | 90.2
- C-C: [CH2]CCO + FCCO[C]=S | 91.5
- C-H: O[CH]CCC(=S)OCCF + [H] | 94.5
- C-O: [OH] + [CH2]CCC(=S)OCCF | 95.3
- C-O: OCCC[C]=S + [O]CCF | 96.9
- C-H: OCCCC(=S)O[CH]CF + [H] | 98.0
- C-H: OCCCC(=S)OC[CH]F + [H] | 99.5
- C-H: OC[CH]CC(=S)OCCF + [H] | 99.5
- O-H: [O]CCCC(=S)OCCF + [H] | 106.3
- C-F: [CH2]COC(=S)CCCO + [F] | 111.6

OCCCC(=S)OCOC(F)(F)F:

- C-O: [O]C(=S)CCCO + [CH2]OC(F)(F)F | 64.4
- C-C: [CH2]CO + [CH2]C(=S)OCOC(F)(F)F | 78.8
- C-H: OCC[CH]C(=S)OCOC(F)(F)F + [H] | 87.0
- C-C: [CH2]O + [CH2]CC(=S)OCOC(F)(F)F | 87.8
- C-O: OCCC[C]=S + [O]COC(F)(F)F | 91.9
- C-C: [CH2]CCO + FC(F)(F)OCO[C]=S | 91.9
- C-O: [OH] + [CH2]CCC(=S)OCOC(F)(F)F | 94.6
- C-H: O[CH]CCC(=S)OCOC(F)(F)F + [H] | 95.1
- C-O: [CH2]OC(=S)CCCO + [O]C(F)(F)F | 97.0
- C-O: [O]COC(=S)CCCO + F[C](F)F | 100.0
- C-H: OC[CH]CC(=S)OCOC(F)(F)F + [H] | 100.3
- C-H: OCCCC(=S)O[CH]OC(F)(F)F + [H] | 101.4
- O-H: [O]CCCC(=S)OCOC(F)(F)F + [H] | 105.4
- C-F: OCCCC(=S)OCO[C](F)F + [F] | 128.2
____________
The page goes on here.

When I was done, a hole bigger than a bread box was left where the massive root system had been. That meant I had to replace the agapanthus I had removed with something. I'd worry about that later.

At the moment, I had another worry. What to do with 25 bulbs when there was only room for five under the kitchen window? There was only one thing to do: Find room for them elsewhere.

Some would look lovely by the fence, I decided, but that meant cleaning out the overgrown geraniums and a fast-growing chrysanthemum too nice to throw away. Now I had to pot the clippings and find spots in the garden for the rest.

That space all cleaned out, I put in five bulbs and found room here and there for a couple more. I managed to get six bulbs in under the kitchen window and my neighbors gratefully took the rest.

But what about the hole in the front yard?

I had to make a trip to the nursery for three dozen petunias to fill the vacancy. I refused to think how much easier it would've been to have bought petunias in the first place to plant under the kitchen window. That was neither here nor there. Hours later, my husband came home to a very dirty wife but a beautiful yard.

"I thought you were only planting a few flowers under the kitchen window," he said.

"I did," I told him. "Want to see?"